== To do ==
Copy the lines below from the one with "energy -402" on.

== Input ==
~~~
# Crystal structures (calculated, ±1.2 kcal/mol per atom)

FeH4Cl2O2
Space group C2/m (No. 12), 18 atoms in the conventional cell
Cell: a = 7.261 Å, b = 8.484 Å, c = 3.613 Å, β = 98.14 °
Fe ×2; neighbours 2 O at 2.06 Å, 4 Cl at 2.47–2.53 Å
H ×8; neighbours 1 O at 0.97 Å
Cl ×4; neighbours 2 Fe at 2.47–2.53 Å
O ×4; neighbours 2 H at 0.97 Å, 1 Fe at 2.06 Å
Volume 110.2 Å³ per formula unit, formation energy -243 kcal/mol

Bi13Mo6As3O42
Space group Pc (No. 7), 128 atoms in the conventional cell
Cell: a = 12.666 Å, b = 5.579 Å, c = 28.323 Å, β = 105.23 °
Bi: neighbours 5 to 8 O at 2.09–2.92 Å
Mo: neighbours 4 to 5 O at 1.71–2.71 Å
As: neighbours 3 O at 1.78–1.81 Å
O: neighbours 0 to 2 Mo at 1.71–2.71 Å, 0 to 4 Bi at 2.09–2.92 Å, 0 to 1 As at 1.78–1.81 Å
Volume 965.6 Å³ per formula unit, formation energy -2326 kcal/mol

Er2HfS5
Space group Pnma (No. 62), 32 atoms in the conventional cell
Cell: a = 11.413 Å, b = 7.642 Å, c = 7.174 Å
Er ×8; neighbours 8 S at 2.77–2.94 Å
Hf ×4; neighbours 7 S at 2.50–2.68 Å
S ×8; neighbours 2 Hf at 2.50–2.62 Å, 2 Er at 2.77–2.79 Å
S ×4; neighbours 1 Hf at 2.67 Å, 4 Er at 2.83–2.94 Å
S ×4; neighbours 1 Hf at 2.68 Å, 4 Er at 2.81–2.83 Å
S ×4; neighbours 1 Hf at 2.58 Å, 4 Er at 2.77–2.82 Å
Volume 156.4 Å³ per formula unit, formation energy -402 kcal/mol
~~~

== Result ==
Volume 156.4 Å³ per formula unit, formation energy -402 kcal/mol